Jonestown was a leftist paradise before well you know, don't use it to describe chuds.
Jonestown was a leftist paradise before well you know, don't use it to describe chuds.
And what color did europeans think prester john was? Racism is internalized much like gender roles are, and this internalization exists entirely within white people, it has always existed even before colonialism put a name towards it, to claim that racism began during colonialism is to deny the existence of white and black people itself. Black people exist, they are a culture and a race and in need of preservation and whites have always sought the destruction of blacks. I recommend you read the works of Wallace Fard Muhammad to educate yourself on history of white people pre-colonialization.
I think the problem is ancient society didn't have a meta understating of identity like we do so documenting their true beliefs on the matter is harder. That doesn't mean racism didn't exist, we need to press the fact that white people throughout all of human history have been racist.
The only time in history Catholics have been oppressed, and I mean only time, nowadays I really don't give a shit what the Irish think, they aren't oppressed like blacks and are no different than any white.
But when was it invented? I say it's before colonialism.
I would go to whatever bathhouse they molested the little boys in and blow it up. Imagine human progress without anymore Greek philosopher pedos.
Is there any examples of Greeks discriminating against other Greeks because they were black? I mean we talk about racism as this colonial concept but it must have deeper roots than that, white people must be inherently racist or else racism would not exist.
Didn't religion as a justification for racism start during colonialism? This thread is to question if racism has always existed throughout human history and if not the farthest back we can pin it existing.
Next comes a table of results. The page continues afterwards.
/*
**Electron affinities of radicals, calculated (isolated molecules, 298.15 K, ±2 kJ/mol)**

| radical | anion | electron affinity (kJ/mol) |
| --- | --- | --- |
| C=C(C)CC[CH]C(N)=O | C=C(C)CC[CH-]C(N)=O | 151 |
| C=C(C)CCCc1ccc([NH])cc1 | C=C(C)CCCc1ccc([NH-])cc1 | 155 |
| C=C(C)CCCC([NH])=O | C=C(C)CCCC([NH-])=O | 275 |
*/
The Indians had very little contact with Europeans right? So the light skinned population in India arose separately from the one in Europe? Why are white people predispositioned towards racism?
The natives are black, the whites in north africa are the result of thousands of years of proto colonialist and actual colonialist invaders and are a minority.
I think looking at race as a purely colonial concept is racist in of itself, white people have always been racist, even in cultures that weren't truly white like the arabs or indians the lighter skinned people always ruled the darker skinned people. Why though?
Like what's the earliest can we document a white person being racist against black people?
Aren't north africans black?
I thought it was the other way with pale blonds being seen as dumb brutes and ebony africans were seen as agile and intelligent.
Didn't a Greek philosopher compare African skin to shit? Its ignorant to assume people on the Mediterranean didn't have regular encounters with black people and that there was policies against them we may or may not know about.
The colonization of Ireland may have been a model for future colonization projects but there is one key difference between what happened in Ireland than in India or America. The Irish were white, it doesn't matter if the racial scientists of the time proclaimed that the Irish were inferior to africans, in practice the Irish were treated better than any black person enslaved into chattel slavery. Oppression between whites has always been softer than white oppression of blacks, white and light skinned people throughout history have always been the oppressors no exception, they always own the most land, hold the prestigious positions, and are seen as the leaders. Black people do not think in terms of race unless forced to, whites do it naturally.